1.1: Introduction
Following the implementation of the project “Promoting public health by improving the national supply chain capacity for medical products for increased resilience against COVID-19”, which has in its implementation plan a series of trainings, a first part of the activities saw the identification and assessment of the capacity of enterprises involved in the production chain of biomedical devices. This resulted to the organisation of the training on production and quality improvement which targeted twenty participants from five local enterprises. It started from the 13th February through to 17th February, focused on production and quality improvement strategies put forth by these enterprises. The training was delivered by Mr MISSE MISSE Roland which covered several modules.

1.2: The Project / Training Official Launching Ceremony
The official project launch and opening was done on Tuesday 14th by the UNIDO Resident Representative, Raymond Tavares. He reiterated that the successful implementation of this Project could contribute, in the long term, to strengthening national industrial capacity and improving the capacity of the National Health System to deal effectively and sustainably with COVID-19 and other respiratory diseases.
1.3: About the project
Overall Objective: The overall objective of the proposed project is to promote public health through improving the national supply chain capacity of medical product supplies for increased resilience against COVID-19.
Project counterparts
Government of Japan, Ministry of Mines, Industry and Technological Development (MINMIDT) Ministry of Small and Medium Size Enterprises, Social Economy and Handicrafts (MINPMESSA)
Executing agency: United Nations Industrial Development Organization

National Contribution
The successful implementation of this Project could contribute in the long term to strengthening national industrial capacity and improving the capacity of the National Health System to effectively and sustainably deal with COVID-19.
Project Outcome: The business capacity of the national supply chain actors is increased in terms of 1) technical capacity 2) quality assurance and 3) business resilience and continuity in case of potential emergency situations
1.4: Training Topics
- Describe Processes and draft Procedures;
-- calculated results --
~~~
Vibrations (calculated, gas phase, harmonic):

**O=C1CC[C@H]1C(F)F, C5H6F2O**

Vibrational wavenumbers, cm⁻¹: 52, 79, 133, 235, 322, 420, 513, 552, 642, 699, 715, 844, 895, 950, 996, 1036, 1102, 1112, 1123, 1168, 1194, 1231, 1234, 1280, 1334, 1398, 1413, 1441, 1496, 1851, 3077, 3101, 3107, 3113, 3138, 3168
Zero-point energy: 276 kJ/mol
Entropy at 298.15 K (vibrations below 60 cm^-1 counted as 60): 363.9 J/(mol K)
Rotational constants (GHz): 3.433, 1.563, 1.388

**O=C1CC[C@H]1CO, C5H8O2**

Vibrational wavenumbers, cm⁻¹: 79, 114, 176, 260, 405, 429, 480, 621, 675, 744, 755, 869, 930, 957, 989, 1035, 1094, 1111, 1132, 1195, 1211, 1238, 1257, 1278, 1343, 1398, 1421, 1450, 1495, 1505, 1831, 3034, 3062, 3073, 3093, 3103, 3142, 3160, 3818
Zero-point energy: 329 kJ/mol
Entropy at 298.15 K (vibrations below 60 cm^-1 counted as 60): 347.1 J/(mol K)
Rotational constants (GHz): 3.831, 2.511, 1.880

-----

# Computed conformers (isolated molecules, atoms numbered as in the SMILES, hydrogens last, ±0.4 kJ/mol)

## COc1ccc([C@H](CC(F)(F)F)OC(C)=O)cc1

conformer: shape | ΔE (kJ/mol)
- 1: C1-O2-C3-C4 179°; C5-C6-C7-C8 61°; C6-C7-C8-C9 167°; C7-C8-C9-F10 -56°; C6-C7-O13-C14 -83° | 0.0
- 2: C1-O2-C3-C4 0°; C5-C6-C7-C8 -125°; C6-C7-C8-C9 69°; C7-C8-C9-F10 -67°; C6-C7-O13-C14 -80° | 2.1
- 3: C1-O2-C3-C4 0°; C5-C6-C7-C8 -113°; C6-C7-C8-C9 64°; C7-C8-C9-F10 50°; C6-C7-O13-C14 -155° | 3.0
- 4: C1-O2-C3-C4 0°; C5-C6-C7-C8 66°; C6-C7-C8-C9 67°; C7-C8-C9-F10 52°; C6-C7-O13-C14 -155° | 4.1
- 5: C1-O2-C3-C4 -1°; C5-C6-C7-C8 105°; C6-C7-C8-C9 -72°; C7-C8-C9-F10 -68°; C6-C7-O13-C14 -161° | 7.3

## COc1ccc([C@H](C[C@H]2CO2)OC(C)=O)cc1

- 1: C1-O2-C3-C4 0°; C5-C6-C7-C8 -121°; C6-C7-C8-C9 175°; C7-C8-C9-C10 -142°; C6-C7-O12-C13 -78° | 0.0
- 2: C1-O2-C3-C4 180°; C5-C6-C7-C8 66°; C6-C7-C8-C9 178°; C7-C8-C9-C10 94°; C6-C7-O12-C13 -139° | 2.6
- 3: C1-O2-C3-C4 1°; C5-C6-C7-C8 -112°; C6-C7-C8-C9 64°; C7-C8-C9-C10 90°; C6-C7-O12-C13 -154° | 2.8
- 4: C1-O2-C3-C4 0°; C5-C6-C7-C8 90°; C6-C7-C8-C9 -60°; C7-C8-C9-C10 93°; C6-C7-O12-C13 -80° | 3.7
- 5: C1-O2-C3-C4 -179°; C5-C6-C7-C8 71°; C6-C7-C8-C9 68°; C7-C8-C9-C10 -150°; C6-C7-O12-C13 -154° | 6.1

## COc1ccc([C@H](C[C@@H]2CO2)OC(C)=O)cc1

- 1: C1-O2-C3-C4 -180°; C5-C6-C7-C8 -113°; C6-C7-C8-C9 61°; C7-C8-C9-C10 141°; C6-C7-O12-C13 -77° | 0.0
- 2: C1-O2-C3-C4 -180°; C5-C6-C7-C8 -103°; C6-C7-C8-C9 -179°; C7-C8-C9-C10 151°; C6-C7-O12-C13 -144° | 0.1
- 3: C1-O2-C3-C4 -1°; C5-C6-C7-C8 -119°; C6-C7-C8-C9 65°; C7-C8-C9-C10 -94°; C6-C7-O12-C13 -80° | 0.3
- 4: C1-O2-C3-C4 -1°; C5-C6-C7-C8 -102°; C6-C7-C8-C9 58°; C7-C8-C9-C10 133°; C6-C7-O12-C13 -155° | 0.8
- 5: C1-O2-C3-C4 1°; C5-C6-C7-C8 -105°; C6-C7-C8-C9 66°; C7-C8-C9-C10 -91°; C6-C7-O12-C13 -154° | 1.5

## COc1ccc([C@H](CCCl)OC(C)=O)cc1

- 1: C1-O2-C3-C4 180°; C5-C6-C7-C8 64°; C6-C7-C8-C9 179°; C7-C8-C9-Cl10 -64°; C6-C7-O11-C12 -78° | 0.0
- 2: C1-O2-C3-C4 -178°; C5-C6-C7-C8 -116°; C6-C7-C8-C9 -179°; C7-C8-C9-Cl10 -63°; C6-C7-O11-C12 -79° | 1.2
- 3: C1-O2-C3-C4 -1°; C5-C6-C7-C8 -109°; C6-C7-C8-C9 57°; C7-C8-C9-Cl10 62°; C6-C7-O11-C12 -153° | 1.8
- 4: C1-O2-C3-C4 -179°; C5-C6-C7-C8 -123°; C6-C7-C8-C9 61°; C7-C8-C9-Cl10 177°; C6-C7-O11-C12 -80° | 3.9
- 5: C1-O2-C3-C4 0°; C5-C6-C7-C8 68°; C6-C7-C8-C9 177°; C7-C8-C9-Cl10 -179°; C6-C7-O11-C12 -136° | 5.6
~~~
- Identify, describe, manage and improve your Processes and Procedures
- 5S and the Environment Work Organize the work environment…
- In order to Optimize Performance
- Resolution Methodology of Problems Behaviours, methods and tools for success together
- Optimize Performance
- Definition of Production objectives and Budget preparation
- Trace budget destination and determine the means to follow its trajectory
- Production planning (Give the Client what he wants, and when he desires it!
Target group: Local enterprises that produces related biomedical equipment in the medical supply chain